Data.
/*
# Reaction enthalpies from bond strengths (calculated, isolated molecules, 298.15 K, bond dissociation enthalpies in kJ/mol, ±2 kJ/mol)

C=CCNC(=O)OCC=C + chlorine (ClCl) → hydrogen chloride (Cl) + C=CCOC(=O)NC(Cl)C=C; broken H-C in C=CCNC(=O)OCC=C 330, Cl-Cl in chlorine (ClCl) 242; formed H-Cl in hydrogen chloride (Cl) 431, C-Cl in C=CCOC(=O)NC(Cl)C=C 270; ΔH 572 - 701 = -129 kJ/mol

* * *

**Bonds broken and formed, computed (isolated molecules, 298.15 K, bond dissociation enthalpies in kJ/mol, ±2 kJ/mol)**

CSCC(=O)N(C)CC(=O)O + hydrogen chloride (Cl) -> O=C(O)Cl + CSCC(=O)N(C)C; broken C-C in CSCC(=O)N(C)CC(=O)O 358, Cl-H in hydrogen chloride (Cl) 431; formed C-Cl in O=C(O)Cl 352, C-H in CSCC(=O)N(C)C 389; ΔH 789 - 741 = 48 kJ/mol

CC(=O)OC1CC(C(C)=O)C(=O)O1 + hydrogen bromide (Br) -> CC(=O)OBr + CC(=O)C1CCOC1=O; broken O-C in CC(=O)OC1CC(C(C)=O)C(=O)O1 384, Br-H in hydrogen bromide (Br) 365; formed O-Br in CC(=O)OBr 178, C-H in CC(=O)C1CCOC1=O 410; ΔH 749 - 588 = 161 kJ/mol
*/

Task.
Give each line further up that contains "isolated".

Answer.
# Reaction enthalpies from bond strengths (calculated, isolated molecules, 298.15 K, bond dissociation enthalpies in kJ/mol, ±2 kJ/mol)
**Bonds broken and formed, computed (isolated molecules, 298.15 K, bond dissociation enthalpies in kJ/mol, ±2 kJ/mol)**

Sunday, April 28, 2019

Doin' It Wall Street Style: Flash Boys 2.0 In Crypto Markets

From CryptoCoinNews (CCN), April 10:

Wall Street Shenanigans: Rampant Trading Bots are Exploiting Crypto Exchanges
Cryptos’ attempts to distance and differentiate itself from traditional financial markets has taken another knock. This follows revelations that trading manipulation using high-frequency bots is rampant on decentralized exchanges (DEX) by researchers at Cornell Tech.

In a paper titled ‘Flash Boys 2.0: Frontrunning, Transaction Reordering, and Consensus Instability in Decentralized Exchanges’, the researchers have argued that despite the promise of blockchain technology being to bring about trading ecosystems that are fair and transparent, this has not been achieved due to the growing deployment of arbitrage trading bots:
“Like high-frequency traders on Wall Street, these bots exploit inefficiencies in DEXes, paying high transaction fees and optimizing network latency to frontrun, i.e., anticipate and exploit, ordinary users’ DEX trades.”
Centralized Exchanges Also Experience Frontrunning 
The authors of the report, however, point out that practices such as frontrunning (where information asymmetries are exploited by those who have privileged access of user information) also exists in traditional exchanges and not just in decentralized exchanges.

In decentralized exchanges, the report says the information asymmetry arises when there are certain actors who hold an advantageous position with regards to the underlying infrastructure.
One technique that the bots use to frontrun user orders and cancellations is taking advantage of users’ typographical errors. On the Ethereum blockchain, for instance, some bots have specialized in profiting off the typos made by users. 

Typos Could Cost You a Fortune on DEXes
This has resulted in frustrated users posting public messages pleading with the arbitrageurs to send back cryptocurrencies sent in error. The authors of the report blame such problems on flawed exchange designs. They consequently point out the need for ‘carefully considered and formalized guarantee’ for decentralized exchanges.

Some of the decentralized exchanges that the researchers studied include Kyber Network, Token Store and Ether Delta.

According to Etherscan, based on the last seven days, Kyber Network had a DEX market share of 14.8 percent. On the other hand, Ether Delta and Token Store had a market share of 7.3 percent and 3.9 percent respectively....MORE
And from Cornell (and ETH Zurich and Carnegie Mellon) via
Flash Boys 2.0:Frontrunning, Transaction Reordering, and Consensus Instability in Decentralized Exchanges